Write out the line further on that has "0.6204".

Relaxed crystal structures (computed, ±0.7 kcal/mol per atom)

### YP3O9
Space group P2_1/c (No. 14), 156 atoms in the conventional cell
Cell: a = 11.260 Å, b = 19.958 Å, c = 10.052 Å, β = 97.61 °
Y ×4 at 0.0020 0.8223 0.9714
Y ×4 at 0.4998 0.3463 0.5190
Y ×2 at 0.0000 0.0000 0.5000
Y ×2 at 0.5000 0.0000 0.5000
P ×4 at 0.7732 0.4487 0.5343
P ×4 at 0.3178 0.4596 0.6811
P ×4 at 0.8455 0.6258 0.1765
P ×4 at 0.7375 0.7270 0.9908
P ×4 at 0.6460 0.8821 0.3084
P ×4 at 0.8604 0.9332 0.1910
P ×4 at 0.1787 0.7922 0.3022
P ×4 at 0.6324 0.2222 0.3255
P ×4 at 0.7462 0.1117 0.4756
O ×4 at 0.8893 0.4132 0.5566
O ×4 at 0.6620 0.4096 0.5387
O ×4 at 0.3790 0.4872 0.8085
O ×4 at 0.3919 0.4301 0.5850
O ×4 at 0.8776 0.5746 0.0806
O ×4 at 0.9421 0.6673 0.2494
O ×4 at 0.8614 0.7401 0.9610
O ×4 at 0.6671 0.7855 0.0254
O ×4 at 0.6275 0.9319 0.4130
O ×4 at 0.5532 0.8802 0.1897
O ×4 at 0.8913 0.8951 0.0738
O ×4 at 0.9591 0.9582 0.2913
O ×4 at 0.2321 0.5151 0.6073
O ×4 at 0.2216 0.4055 0.7093
O ×4 at 0.7410 0.6727 0.1065
O ×4 at 0.6572 0.8086 0.3694
O ×4 at 0.7763 0.8885 0.2681
O ×4 at 0.7711 0.5074 0.6403
O ×4 at 0.0967 0.8069 0.1780
O ×4 at 0.1408 0.7425 0.3978
O ×4 at 0.5931 0.2581 0.4412
O ×4 at 0.5411 0.1850 0.2341
O ×4 at 0.8425 0.0666 0.4425
O ×4 at 0.6224 0.0855 0.4702
O ×4 at 0.3067 0.7735 0.2641
O ×4 at 0.7430 0.1747 0.3781
O ×4 at 0.2117 0.8603 0.3780
Volume 186.6 Å³ per formula unit, formation energy -857 kcal/mol

### YP5O14
Space group C2/c (No. 15), 160 atoms in the conventional cell
Cell: a = 12.839 Å, b = 12.718 Å, c = 12.376 Å, β = 91.28 °
Y ×4 at 0.0000 0.0303 0.7500
Y ×4 at 0.0000 0.5209 0.2500
P ×8 at 0.3181 0.3619 0.6086
P ×8 at 0.8219 0.7497 0.2401
P ×8 at 0.8529 0.4660 0.0014
P ×8 at 0.0246 0.8478 0.5326
P ×8 at 0.8508 0.6681 0.8977
O ×8 at 0.8845 0.6563 0.2171
O ×8 at 0.9134 0.2612 0.4795
O ×8 at 0.1302 0.8512 0.2322
O ×8 at 0.9392 0.0983 0.3678
O ×8 at 0.0770 0.5653 0.0859
O ×8 at 0.2585 0.2714 0.6641
O ×8 at 0.2441 0.7377 0.6361
O ×8 at 0.8855 0.5371 0.6152
O ×8 at 0.0243 0.8987 0.4265
O ×8 at 0.9091 0.8007 0.5553
O ×8 at 0.6525 0.5498 0.3219
O ×8 at 0.9109 0.6287 0.8079
O ×8 at 0.7489 0.3958 0.9926
O ×8 at 0.8048 0.4183 0.4728
Volume 252.5 Å³ per formula unit, formation energy -1234 kcal/mol

### YPO4
Space group I4_1/amd (No. 141), 24 atoms in the conventional cell, origin choice 2
Cell: a = 6.869 Å, c = 6.000 Å
Y ×4 at 0.5000 0.7500 0.8750
P ×4 at 0.5000 0.2500 0.6250
O ×16 at 0.5000 0.5752 0.2154
Volume 70.8 Å³ per formula unit, formation energy -476 kcal/mol

### ZnYPO
Space group R-3m (No. 166), 24 atoms in the conventional cell
Cell: a = 3.871 Å, c = 30.183 Å
Y ×6 at 0.0000 0.0000 0.6204
Zn ×6 at 0.3333 0.6667 0.4705
P ×6 at 0.6667 0.3333 0.4448
O ×6 at 0.3333 0.6667 0.3613
Volume 65.3 Å³ per formula unit, formation energy -196 kcal/mol

Y ×6 at 0.0000 0.0000 0.6204